WHAT NEXT? If you have accepted Jesus’ offer, you have made the most important decision you will ever make. Life with Jesus is the best life possible, though it can be challenging. Here are a few things to get you off to a good start:
Jesus has removed the barrier of sin so that we can enjoy the friendship and the life we were created for.
Jesus has done everything that was needed for us to be saved.
The good news is that God doesn’t want us to be separated from him – so he did something about it! God loves YOU so much that he sent his only Son, Jesus Christ, to be punished for all your sin. Jesus was nailed to a cross and died in your place so that you could be completely forgiven and guaranteed a place in heaven.
Jesus offers you forgiveness and eternal life as a free gift. Don’t wait until you’re good enough (you never will be). Turn to Jesus today!
Amazingly, Jesus rose from the dead 3 days later – proving that he has power over sin and all its consequences. Even death! He is still alive today and will save anyone who turns to him! “For God so loved the world that he gave his one and only Son, that whoever believes in him shall not perish but have eternal life.” JOHN 3 v 16
Jesus promises that anyone who trusts in him will be saved. He wants you to trust him with your life and to receive his love and forgiveness. All you have to do is accept! The question is: will you? If you want to accept Jesus’ offer, you need to pray: o Tell him you’re sorry for all your sins, that you’re turning to him for forgiveness, and that you want him to be King of your life from now on.
o Community: In order for your faith to grow and for you to be encouraged, you need to get yourself plugged into a local church that loves Jesus, teaches the Bible and serves the community. o Commitment: Wear your faith on your sleeve. New Christians get baptised as a sign to the world they are committed to following Jesus. Don’t keep it a secret – let the whole world know you belong to Jesus. o Communication: Christianity is not religion, it’s a relationship with God. As with all relationships, communication is crucial. The way we communicate with God is by listening to him (reading the Bible) and talking to him (praying). For further help or information about obtaining a Bible, learning how to pray, getting baptised or finding a church in your area, please don’t hesitate to get in touch:
o Thank him for dying on the cross in your place, and for rising from the dead to give you new life. o Ask him to come into your life, and to help you live for him.
© Dai Hankey / The Good Book Company 2013 UK: www.thegoodbook.co.uk North America: www.thegoodbook.com Australia: www.thegoodbook.com.au New Zealand: www.thegoodbook.co.nz All Bible references taken from the New International Version. Printed in the UK
At some stage in life we all ask BIG questions: o o o o
Where do we come from? What’s wrong with the world? Does anyone care about me? Is there hope for the future?
In the Bible, God offers us the answers to all these questions. But more than that... ...he offers us hope!
When God made the world it was paradise. There was a perfect friendship between God and man.
When sin came into the world, the perfect friendship between God and man was destroyed. Sin got in the way.
Sin doesn’t only separate us from the God who loves us, it also destroys our world and our eternity.
God created the world and everything in it. He made the whole universe of stars, planets and galaxies. He created all the animals, birds and sea creatures. But he saved the best till last – he made us. There are 2 big differences between humans and the rest of God’s creation:
God gave humans the freedom of the whole world, with just one command: “You must not eat from the tree of the knowledge of good and evil, for when you eat of it you will surely die” (Genesis 2 v 17). God didn’t make people like robots. They had the ability to make their own decisions.
The world today is a twisted version of the perfect world God created. All of the suffering, struggles, tragedies and tears are not God’s fault; they are the consequences of sin.
o God made us in his own image (Genesis 1 v 27). YOU are made in the image of God! That means you’re special.
Even though they were living in paradise, the people God had so lovingly created chose to rebel against him. They disobeyed his command and ate some of the forbidden fruit!
The bad news is that we are all part of the problem – “All have sinned and fall short of the glory of God” (Romans 3 v 23). We are ALL guilty of sin (lying, stealing, hatred, jealousy, lust, rejecting God etc), and as a consequence we deserve God’s punishment.
Rebellion against God is called sin. This act of disobedience meant that sin became a barrier between God (who is perfect) and man.
The punishment for sin is death – we are all going to die. The ultimate tragedy of sin is it means we’ll be separated from God for ever in hell.
“Sin entered the world through one man.”
“The wages of sin is death.”
o He breathed his life into us (Genesis 2 v 7), making us spiritual beings with the ability to respond to him. You were created to know God and to love him.
“God saw all that he had made, and it was very good.” GENESIS 1 v 31
ROMANS 5 v 12
ROMANS 6 v 23

== Request ==
Write out the material further on again, unchanged.

== Material ==
/*
Computed tautomeric equilibria (isolated molecules, 298.15 K, from a machine-learned potential, ±2 kJ/mol)

tautomer A	tautomer B	ΔH (A to B) (kJ/mol)	ΔG (A to B) (kJ/mol)
COC1CCC(=O)C(Cc2ccccc2)C1	COC1CCC(O)=C(Cc2ccccc2)C1	42	41
COC1CCC(=O)C(Cc2ccccc2)C1	COC1CC=C(O)C(Cc2ccccc2)C1	47	47
COC1CCC(=O)C(F)C1	COC1CC=C(O)C(F)C1	33	33
COC1CCC(=O)C(F)C1	COC1CCC(O)=C(F)C1	29	29
COC1CCC(=O)C(N(C)C)C1	COC1CCC(O)=C(N(C)C)C1	15	15
COC1CCC(=O)C(N(C)C)C1	COC1CC=C(O)C(N(C)C)C1	25	27
COC1CCC(=O)C(O)C1	COC1CCC(O)=C(O)C1	40	38
COC1CCC(=O)C(O)C1	COC1C=C(O)C(O)CC1	51	50
COC1CCC(=O)C(O)C1	COC1CC=C(O)C(O)C1	51	50
COC1CCC(=O)C(O)C1	COC1CCC(O)C(=O)C1	1	2
COC1CCC(=O)C(OC(C)=O)C1	C=C(O)OC1=C(O)CCC(OC)C1	148	149
COC1CCC(=O)C(OC(C)=O)C1	COC1CCC(O)=C(OC(C)=O)C1	41	42
COC1CCC(=O)C(OC(C)=O)C1	C=C(O)OC1CC(OC)CCC1=O	121	124
COC1CCC(=O)C(OC(C)=O)C1	COC1CC=C(O)C(OC(C)=O)C1	31	32
COC1CCC(=O)C(S(C)(=O)=O)C1	COC1CC=C(O)C(S(C)(=O)=O)C1	29	30
COC1CCC(=O)C(S(C)(=O)=O)C1	COC1CCC(O)=C(S(C)(=O)=O)C1	7	9
COC1CCC(=O)C(S)C1	COC1CCC(O)=C(S)C1	21	22
COC1CCC(=O)C(S)C1	COC1CC=C(O)C(S)C1	38	39
COC1CCC(=O)C(S)C1	COC1CCC(O)C(=S)C1	34	37
COC1CCC(=O)C(S)C1	COC1C=C(S)C(O)CC1	53	53
COC1CCC(=O)C(SC)C1	COC1CCC(O)=C(SC)C1	19	20
COC1CCC(=O)C(SC)C1	COC1CC=C(O)C(SC)C1	35	37
COC1CCC(=O)C([N+](=O)[O-])C1	COC1CC=C(O)C([N+](=O)[O-])C1	29	31
COC1CCC(=O)C([N+](=O)[O-])C1	COC1CCC(O)=C([N+](=O)[O-])C1	-7	-3
COC1CCC(=O)C([N+](=O)[O-])C1	COC1CC=C(O)C(=[N+]([O-])O)C1	52	52
COC1CCC(=O)C([N+](=O)[O-])C1	COC1CCC(=O)C(=[N+]([O-])O)C1	6	10
COC1CCC(=O)C(c2ccccc2)C1	COC1CC=C(O)C(c2ccccc2)C1	38	38
COC1CCC(=O)C(c2ccccc2)C1	COC1CCC(O)=C(c2ccccc2)C1	24	24
COC1CCCCC1=O	COC1=C(O)CCCC1	29	29
COC1CCCCC1=O	COC1CCCC=C1O	36	36
CS(=O)(=O)C1CC(C(=O)O)CCC1=O	CS(=O)(=O)C1=C(O)CCC(C(=O)O)C1	5	8
CS(=O)(=O)C1CC(C(=O)O)CCC1=O	CS(=O)(=O)C1CC(=C(O)O)CC=C1O	118	121
CS(=O)(=O)C1CC(C(=O)O)CCC1=O	CS(=O)(=O)C1CC(=C(O)O)CCC1=O	101	105
CS(=O)(=O)C1CC(C(=O)O)CCC1=O	CS(=O)(=O)C1=C(O)CCC(=C(O)O)C1	114	113

* * *

Calculated positions (pm), relaxed positions (pm), forces (nN, ±0.014) and work on the way back, half of force times distance (zJ), a distorted molecule. Atoms in the order of the SMILES, hydrogens last

**N#Cc1ccc(C(=S)CCC(=O)O)cc1**

atom	x (pm)	y (pm)	z (pm)	x0 (pm)	y0 (pm)	z0 (pm)	Fx (nN)	Fy (nN)	Fz (nN)	work (zJ)
N1	-314.2	14.0	499.4	-315.3	15.8	497.7	0.109	-0.018	-0.459	0
C2	-242.8	7.6	408.1	-241.4	9.2	408.7	0.315	-0.060	0.695	0
C3	-148.1	-1.2	300.4	-150.1	0.7	298.5	-2.458	0.952	-1.621	5
C4	-15.1	-28.5	323.5	-15.5	-28.5	321.7	1.641	-0.494	0.856	-1
C5	74.5	-37.2	219.0	72.2	-36.6	214.9	-2.019	0.803	-2.835	8
C6	28.1	-18.6	85.0	26.7	-18.6	83.9	2.207	-0.875	0.967	-2
C7	123.3	-29.6	-30.8	121.2	-27.5	-29.7	0.543	0.834	1.508	1
S8	275.2	31.9	-16.6	271.9	32.9	-18.4	-0.889	-0.433	-0.308	2
C9	75.7	-102.7	-152.8	73.2	-100.8	-153.2	-2.647	2.417	-0.933	6
C10	121.3	-43.8	-285.5	120.0	-40.1	-284.1	-3.560	1.923	0.833	6
C11	57.7	95.7	-307.0	55.9	93.9	-307.3	-1.856	-2.364	1.653	4
O12	-31.7	144.2	-241.6	-31.3	141.9	-239.4	0.268	-0.389	0.724	1
O13	103.8	154.6	-413.1	106.3	155.6	-415.4	1.441	2.098	-2.659	6
C14	-104.3	8.9	63.4	-108.3	10.4	61.7	-2.473	0.712	-0.046	6
C15	-194.9	22.5	169.2	-196.1	21.5	168.4	1.736	-0.899	0.458	-1
H16	18.8	-43.2	425.2	19.2	-44.7	422.7	-0.009	-0.042	-0.025	0
H17	177.9	-55.2	227.2	176.8	-58.0	231.5	1.547	-0.394	0.957	2
H18	-35.7	-108.7	-152.2	-35.2	-108.3	-152.2	1.345	0.084	0.044	0
H19	110.2	-200.7	-145.0	111.9	-202.7	-144.9	1.052	-2.842	0.269	4
H20	222.9	-25.9	-286.2	228.1	-27.6	-285.8	3.674	0.077	-0.093	9
*/

== Reply ==
Computed tautomeric equilibria (isolated molecules, 298.15 K, from a machine-learned potential, ±2 kJ/mol)

tautomer A	tautomer B	ΔH (A to B) (kJ/mol)	ΔG (A to B) (kJ/mol)
COC1CCC(=O)C(Cc2ccccc2)C1	COC1CCC(O)=C(Cc2ccccc2)C1	42	41
COC1CCC(=O)C(Cc2ccccc2)C1	COC1CC=C(O)C(Cc2ccccc2)C1	47	47
COC1CCC(=O)C(F)C1	COC1CC=C(O)C(F)C1	33	33
COC1CCC(=O)C(F)C1	COC1CCC(O)=C(F)C1	29	29
COC1CCC(=O)C(N(C)C)C1	COC1CCC(O)=C(N(C)C)C1	15	15
COC1CCC(=O)C(N(C)C)C1	COC1CC=C(O)C(N(C)C)C1	25	27
COC1CCC(=O)C(O)C1	COC1CCC(O)=C(O)C1	40	38
COC1CCC(=O)C(O)C1	COC1C=C(O)C(O)CC1	51	50
COC1CCC(=O)C(O)C1	COC1CC=C(O)C(O)C1	51	50
COC1CCC(=O)C(O)C1	COC1CCC(O)C(=O)C1	1	2
COC1CCC(=O)C(OC(C)=O)C1	C=C(O)OC1=C(O)CCC(OC)C1	148	149
COC1CCC(=O)C(OC(C)=O)C1	COC1CCC(O)=C(OC(C)=O)C1	41	42
COC1CCC(=O)C(OC(C)=O)C1	C=C(O)OC1CC(OC)CCC1=O	121	124
COC1CCC(=O)C(OC(C)=O)C1	COC1CC=C(O)C(OC(C)=O)C1	31	32
COC1CCC(=O)C(S(C)(=O)=O)C1	COC1CC=C(O)C(S(C)(=O)=O)C1	29	30
COC1CCC(=O)C(S(C)(=O)=O)C1	COC1CCC(O)=C(S(C)(=O)=O)C1	7	9
COC1CCC(=O)C(S)C1	COC1CCC(O)=C(S)C1	21	22
COC1CCC(=O)C(S)C1	COC1CC=C(O)C(S)C1	38	39
COC1CCC(=O)C(S)C1	COC1CCC(O)C(=S)C1	34	37
COC1CCC(=O)C(S)C1	COC1C=C(S)C(O)CC1	53	53
COC1CCC(=O)C(SC)C1	COC1CCC(O)=C(SC)C1	19	20
COC1CCC(=O)C(SC)C1	COC1CC=C(O)C(SC)C1	35	37
COC1CCC(=O)C([N+](=O)[O-])C1	COC1CC=C(O)C([N+](=O)[O-])C1	29	31
COC1CCC(=O)C([N+](=O)[O-])C1	COC1CCC(O)=C([N+](=O)[O-])C1	-7	-3
COC1CCC(=O)C([N+](=O)[O-])C1	COC1CC=C(O)C(=[N+]([O-])O)C1	52	52
COC1CCC(=O)C([N+](=O)[O-])C1	COC1CCC(=O)C(=[N+]([O-])O)C1	6	10
COC1CCC(=O)C(c2ccccc2)C1	COC1CC=C(O)C(c2ccccc2)C1	38	38
COC1CCC(=O)C(c2ccccc2)C1	COC1CCC(O)=C(c2ccccc2)C1	24	24
COC1CCCCC1=O	COC1=C(O)CCCC1	29	29
COC1CCCCC1=O	COC1CCCC=C1O	36	36
CS(=O)(=O)C1CC(C(=O)O)CCC1=O	CS(=O)(=O)C1=C(O)CCC(C(=O)O)C1	5	8
CS(=O)(=O)C1CC(C(=O)O)CCC1=O	CS(=O)(=O)C1CC(=C(O)O)CC=C1O	118	121
CS(=O)(=O)C1CC(C(=O)O)CCC1=O	CS(=O)(=O)C1CC(=C(O)O)CCC1=O	101	105
CS(=O)(=O)C1CC(C(=O)O)CCC1=O	CS(=O)(=O)C1=C(O)CCC(=C(O)O)C1	114	113

* * *

Calculated positions (pm), relaxed positions (pm), forces (nN, ±0.014) and work on the way back, half of force times distance (zJ), a distorted molecule. Atoms in the order of the SMILES, hydrogens last

**N#Cc1ccc(C(=S)CCC(=O)O)cc1**

atom	x (pm)	y (pm)	z (pm)	x0 (pm)	y0 (pm)	z0 (pm)	Fx (nN)	Fy (nN)	Fz (nN)	work (zJ)
N1	-314.2	14.0	499.4	-315.3	15.8	497.7	0.109	-0.018	-0.459	0
C2	-242.8	7.6	408.1	-241.4	9.2	408.7	0.315	-0.060	0.695	0
C3	-148.1	-1.2	300.4	-150.1	0.7	298.5	-2.458	0.952	-1.621	5
C4	-15.1	-28.5	323.5	-15.5	-28.5	321.7	1.641	-0.494	0.856	-1
C5	74.5	-37.2	219.0	72.2	-36.6	214.9	-2.019	0.803	-2.835	8
C6	28.1	-18.6	85.0	26.7	-18.6	83.9	2.207	-0.875	0.967	-2
C7	123.3	-29.6	-30.8	121.2	-27.5	-29.7	0.543	0.834	1.508	1
S8	275.2	31.9	-16.6	271.9	32.9	-18.4	-0.889	-0.433	-0.308	2
C9	75.7	-102.7	-152.8	73.2	-100.8	-153.2	-2.647	2.417	-0.933	6
C10	121.3	-43.8	-285.5	120.0	-40.1	-284.1	-3.560	1.923	0.833	6
C11	57.7	95.7	-307.0	55.9	93.9	-307.3	-1.856	-2.364	1.653	4
O12	-31.7	144.2	-241.6	-31.3	141.9	-239.4	0.268	-0.389	0.724	1
O13	103.8	154.6	-413.1	106.3	155.6	-415.4	1.441	2.098	-2.659	6
C14	-104.3	8.9	63.4	-108.3	10.4	61.7	-2.473	0.712	-0.046	6
C15	-194.9	22.5	169.2	-196.1	21.5	168.4	1.736	-0.899	0.458	-1
H16	18.8	-43.2	425.2	19.2	-44.7	422.7	-0.009	-0.042	-0.025	0
H17	177.9	-55.2	227.2	176.8	-58.0	231.5	1.547	-0.394	0.957	2
H18	-35.7	-108.7	-152.2	-35.2	-108.3	-152.2	1.345	0.084	0.044	0
H19	110.2	-200.7	-145.0	111.9	-202.7	-144.9	1.052	-2.842	0.269	4
H20	222.9	-25.9	-286.2	228.1	-27.6	-285.8	3.674	0.077	-0.093	9